Story #26- Family Reunion!

:Roll Theme Song:
(Just a Note. This story is a continuation of the past one. To read the past one, please visit
Orange Cola: The Story to check it out. Now, the 26th story, Family Reunion!)

As we zoom into the broken down warehouse, we see the Rovers (in this case, Hunter, Exile, Spirit, Julia, Muzzle, all of the Junior Rovers, and Pac, the ocean Rover leader *pronounced pack*) finding their way through the building slowly but surely. Inside the building, we see run down washing machines and dust everywhere, leaving us the impression of a building that has been uninhabited for years on end. We then see holes in the floor of the house, and Hunter assumes, "I guess they're rennovating." "But why would Lart put their headquarters in a house undergoing renovation?" Lizzie asks. "Secret hideout," Hunter replies. "Ah," Lizzie says. "I think we should splitskuruski comerades," Exile says, "That way we can bust the baddest guys easy as cake. Frosted cake even!" "An Exile special, Ways to toy with the English language until it makes absolutely no sense at all!" Hunter exclaims. "Maybe I should have read my dictionary more closely," Exile replies. "Allright," Hunter says, trying to get back on topic, as the Rovers reach a place with stairways to either side of them, "Junior Rovers, go left. Road Rovers, follow me." The two groups do so, as they are on the track of the Orange Cola. We then hop back to headquarters, where we see the other Rovers sitting around the picnic tables with nothing at all to do. "Well," an Ocean Rover says, "We could play frisbee or something." "Too childish," Mercury replies. "Then what?" the Rover asks again. Saturn then opens up a compartment under the sink, and all of a sudden, a ton of papers come falling out of it. Because of pure curiousity, Saturn picks up the papers and reads them. She then finds records of dogs that look very similar to Road Rovers and Junior Rovers, but different. She then discovers a folder that they all came out of when she opened the compartment, that reads "Family Hunts." Instantly, Saturn knows what Hunter was doing before he left. She then motions to the other Rovers, who all come over and take a peek at some of the sheets of information on Road!
Rover parents. "Wow!" Jupiter says. "This is amazing!" a female Ocean Rover says, "How in the world did he come up with all this information on their parents?" "I sure wish my parents could see me now," an Ocean Rover adds, "They both thought that I'd grow up into a world of Seinfeld, or of nothingness. It's a show about nothing, it's a life about nothing that you're about to lead. That's what they always told me." "I'm sure we can help you out," Mercury replies, "But for the life of me, can you tell us your names?" "Sure," an Ocean Rover female says. "Pac, our leader, a labrador retriever, is tripping with the Rovers..." "Tripping?" Mercury asks, "What's their problem?" "No," she says, chuckling, "He's on the mission with the Rovers. Then, we have myself, an Irish setter, named Laura, that handsome-looking fellow over there, a beagle named Buckster, and a Pembroke Welsh Corgi named Clark." "Only 4 of you guys?" Jupiter asks. "Yes," Clark replies, "Just 4. But that's all we really need. There isn't too much to look into in the ocean. Just basically maintaining peace and making sure illegal waste dumps or anything aren't taking place. Above the water there are many more problems than below it. Besides, it can get very lonely down there." "I would imagine so," Mercury says. "But we won't bother you with the details," Laura says. Meanwhile, Saturn continues to study the information on the Road Rovers' parents. "This all is very interesting," Saturn says. "Does it say anywhere to find them?" Clark asks. Buckster then stops the party, "Now hold on one second. This could take a very long time, a couple sleepless nights, little food, what are we doing this for again?" "As a thank you," Clark replies. "For what?" Buckster asks. "For inviting us up here to spend a few days with them," Laura adds, "It was very nice of them. We should pay them back somehow." Saturn then comes up with the locations, reading from what Hunter wrote down: "As far as I can tell, the following Rover parents are located in the following ar!
Myself (referring to Hunter):
Mother: Somewhere in Montana
Father: Un-Sure
Mother & Father: Sled Team in Siberia
Mother: Bern, Switzerland
Father: Unknown
Mother & Father: Orlando, Florida
Mother & Father: Cleveland, Ohio
Mother & Father: Cleveland, Ohio
Mother & Father: St. Cloud, Florida
Mother & Father: Very Local
Mother & Father: New York City (Manhattan), New York
Max & Lizzie:
Mother & Father: Matthews, North Carolina
Mother & Father: San Bernandino, California
Mother & Father: Fort Lauderdale, Florida."
"You may have had to have bought 30 yachts to fly to all those places," Clark says, referring to those flight discounts you can get with Visa and maybe other cards (I only know Visa since that's my parent's choice card =) ). "In that case, we're doomed!" Mercury says. "But what about our vehicles?" Saturn asks. "They're locked up," Mercury replies, "The Rovers took the keys with them." Then, in come two Road Rovers, Xander and Shag. "Hey guys, we were just hanging out at RoverLand. Did we miss anything?" Xander asks. The other Rovers then hang their heads, as they had easily forgotten about the two Road Rovers still at home. Xander then sees the folder in Saturn's hands. "Whacha got there?" Xander asks, as he takes a Barq's out of the fridge to whet his thirst. "Just some confidental stuff from our last mission," Saturn replies. "Cool," Xander says, "What exactly?" "Can't tell you," Saturn says, "That's why it's confidental." "Ah, ok," Xander says, feeling left out. As he starts to leave, Buckster stops him. "Hold up," Buck says, "Got the keys to the vehicle area?" "Sure do," Xander says, "But where are you going?" "We just thought we'd pick up dinner," Laura replies. "Cool, can I tag along?" Xander asks. The Rovers then stand there for a moment, not sure of how to reply, until Xander finally says, bitterly, "Fine! But don't expect me to do anything for you anytime soon!" He and Shag then walk off angrily, and they both slam their doors shut. As they do, a pair of keys land right at Saturn's feet. "Well, that didn't go very well," Saturn says, "We're doing something for them, and we made them mad!" "Not a good thing," Clark adds. Saturn then goes to the door to the vehicle area, opens, and the Rovers then follow her to the planes. We then head back to Seattle and the old warehouse, where the Rovers are still searching for the cola and the people behind this. "You know, it wouldn't suprise me at all if Parvo were behind this," Hunter says. "Who?" Exile asks, sarcasticaly. We then see the Junior Rovers going!
(calculated results from elsewhere)
~~~
# Relaxed crystal structures (computed, machine-learned potential, ±0.7 kcal/mol per atom)

### Mn2P2O7
Space group C2/m (No. 12), 22 atoms in the conventional cell
Cell: a = 6.604 Å, b = 8.548 Å, c = 4.525 Å, β = 102.43 °
Mn ×4; neighbours 6 O at 2.12–2.30 Å
P ×4; neighbours 4 O at 1.52–1.56 Å
O ×2; neighbours 2 P at 1.56 Å
O ×8; neighbours 1 P at 1.52 Å, 2 Mn at 2.12–2.30 Å
O ×4; neighbours 1 P at 1.52 Å, 2 Mn at 2.16 Å
Volume 124.7 Å³ per formula unit, formation energy -640 kcal/mol

---

### MnP2O7
Space group C2/m (No. 12), 40 atoms in the conventional cell
Cell: a = 9.588 Å, b = 7.975 Å, c = 6.740 Å, β = 120.36 °
Mn ×4; neighbours 6 O at 1.83–1.99 Å
P ×4; neighbours 4 O at 1.45–1.64 Å
P ×4; neighbours 4 O at 1.50–1.58 Å
O ×4; neighbours 1 P at 1.58 Å, 2 Mn at 1.99 Å
O ×8; neighbours 1 P at 1.50 Å, 1 Mn at 1.83 Å
O ×4; neighbours 1 P at 1.45 Å
O ×4; neighbours 2 P at 1.55–1.64 Å
O ×8; neighbours 1 P at 1.56 Å, 1 Mn at 1.84 Å
Volume 111.2 Å³ per formula unit, formation energy -483 kcal/mol

---

### MnPO4
Space group P2_1/c (No. 14), 24 atoms in the conventional cell
Cell: a = 5.622 Å, b = 4.967 Å, c = 9.879 Å, β = 96.98 °
Mn ×4; neighbours 6 O at 1.90–2.32 Å
P ×4; neighbours 4 O at 1.49–1.58 Å
O ×4; neighbours 1 P at 1.57 Å, 2 Mn at 1.96–2.12 Å
O ×4; neighbours 1 P at 1.49 Å, 1 Mn at 2.04 Å
O ×4; neighbours 1 P at 1.58 Å, 2 Mn at 1.94–2.32 Å
O ×4; neighbours 1 P at 1.55 Å, 1 Mn at 1.90 Å
Volume 68.5 Å³ per formula unit, formation energy -309 kcal/mol

---

### Mn3P2O8
Space group P2_1/c (No. 14), 26 atoms in the conventional cell
Cell: a = 5.194 Å, b = 8.625 Å, c = 9.075 Å, β = 121.87 °
Mn ×2; neighbours 6 O at 2.14–2.22 Å
Mn ×4; neighbours 5 O at 2.05–2.26 Å
P ×4; neighbours 4 O at 1.53–1.55 Å
O ×4; neighbours 1 P at 1.54 Å, 2 Mn at 2.05–2.10 Å
O ×4; neighbours 1 P at 1.55 Å, 2 Mn at 2.13–2.22 Å
O ×4; neighbours 1 P at 1.53 Å, 2 Mn at 2.05–2.22 Å
O ×4; neighbours 1 P at 1.53 Å, 2 Mn at 2.14–2.26 Å
Volume 172.6 Å³ per formula unit, formation energy -745 kcal/mol

---

### MnP2O7
Space group Pna2_1 (No. 33), 80 atoms in the conventional cell
Cell: a = 7.560 Å, b = 15.383 Å, c = 7.626 Å
Mn ×4; neighbours 6 O at 1.84–1.93 Å
Mn ×4; neighbours 6 O at 1.82–1.88 Å
P ×4; neighbours 4 O at 1.52–1.57 Å
P ×4; neighbours 4 O at 1.49–1.57 Å
P ×4; neighbours 4 O at 1.52–1.58 Å
P ×4; neighbours 4 O at 1.51–1.58 Å
O ×4; neighbours 1 P at 1.52 Å, 1 Mn at 1.88 Å
O ×4; neighbours 1 P at 1.51 Å, 1 Mn at 1.90 Å
O ×4; neighbours 1 P at 1.52 Å, 1 Mn at 1.86 Å
O ×4; neighbours 2 P at 1.57–1.58 Å
O ×4; neighbours 2 P at 1.57 Å
O ×4; neighbours 1 P at 1.52 Å, 1 Mn at 1.89 Å
O ×4; neighbours 1 P at 1.50 Å, 1 Mn at 1.87 Å
O ×4; neighbours 1 P at 1.52 Å, 1 Mn at 1.85 Å
O ×4; neighbours 1 P at 1.52 Å, 1 Mn at 1.84 Å
O ×4; neighbours 1 P at 1.51 Å, 1 Mn at 1.88 Å
O ×4; neighbours 1 P at 1.51 Å, 1 Mn at 1.85 Å
O ×4; neighbours 1 P at 1.52 Å, 1 Mn at 1.92 Å
O ×4; neighbours 1 P at 1.52 Å, 1 Mn at 1.93 Å
O ×4; neighbours 1 P at 1.49 Å, 1 Mn at 1.82 Å
Volume 110.9 Å³ per formula unit, formation energy -508 kcal/mol

---

### Mn4P7O24
Space group P1 (No. 1), 70 atoms in the conventional cell
Cell: a = 9.641 Å, b = 10.425 Å, c = 11.380 Å, α = 66.45 °, β = 74.26 °, γ = 67.93 °
Mn: neighbours 5 O at 1.82–2.47 Å
P: neighbours 2 to 4 O at 1.48–1.69 Å
O: neighbours 0 to 2 P at 1.48–1.69 Å, 0 to 2 Mn at 1.82–2.47 Å, 0 to 1 O at 1.21 Å
Volume 480.9 Å³ per formula unit, formation energy -1697 kcal/mol
~~~
down the stairs the other way. When they reach the bottom, they see catwalks above them, and a beautiful looking dome, definetly seperating itself from the rest of the building, which is very run down. "This might be it!" Cody says. "This is it!" Wyboo says, "Unless it's some kind of trap or something." "Dumbie!!" Wyboo exclaims, "You'll jinx it!" As the two are arguing, Maxine looks up, shocked, and exclaims, "Look out!" The Rovers then look up, and see a net falling towards them. The Rovers then jump out of the way of the net, except for Lizzie, who winds up under the net. "Get me out of here!" Lizzie shouts, "I feel like Spiderman's villain!" The Rovers then looked shocked, but Lizzie does not why. "You watched a show about another super hero?" Cody asks. "Um....yeah," Lizzie replies. "Traitor!" Maxine shouts. "You don't want to be a Junior Rover, huh?" "No, I'm like Exile," Lizzie says, "I love being Road Rover!" "But you're not a Road Rover anyway," Lucy says. "I can't believe it," Cody says, crying on Max's shoulder, "Lizzie's leaving us for another super hero!" "No, it's not like that!" Lizzie screams, "I want to be a Rover!! I'm not ditching you!! And I'm not hanging out with some stupid web slinging dorkus super hero!!" The Rovers then start laughing at Lizzie. "We were just joshing ya," Cody says, "You can watch whatever you want." They then lift the net off of her, and Lizzie says, "Well, of course, I knew it was a joke. I was just playing along." "Sure," Cody says, "Now, where did this net come from, and who's sick mind tossed this at us?" The Rovers then look up, hearing a knock against one of the catwalks. They then look up, to see a guy with an anvil tied to a string that is hanging right above their heads. "Hello," he says, as he lets go of the string. "I feel like Wile E. Coyote!" Lizzie says. The Junior Rovers then dive quickly away from the anvil in both directions, avoiding it. "Rats," the guy says, running through a door at the end of the catwalk. The Junior Rovers, surviving 2 danger!
s, then look around, still not sure what to do. "Well," Cody says, "Now we know how to bust them." "How?" Lizzie asks. "Get up to that catwalk," Cody says, pointing. "But none of us has any jumping powers or anything." Then, the Road Rovers enter, and Hunter greets them with, "Hey. What happened to you guys?" "We've found the guys behind this," Cody says, "They threw an anvil at us and a net too." "Those guys have watch too many looney tunes," Hunter says. "I guess you could say they went looney tunes!" Wyboo says, laughing. The other Rovers don't laugh, so Wyboo says, "You talk about your tough crowd. Well, what we have to do to shut down this factory is to get up on that catwalk," she says, pointing, "But if I recall, none of us has and jumping powers or anything similar to that." "That would be right," Hunter says, "So, unless any of you have Mexican Jumping Beans around, we need an alternative plan." Lizzie then hits a button on her CD player, pulls out the earphones, and starts playing alternative music. Ass the Junior Rovers shake their heads to the music, Hunter and the Road Rovers cover their ears. "Modern day music!!!!" Hunter shouts. "The horror!" Exile adds. Hunter then shouts over the music, "Not alternative music, alternative plan!! As in another!!!" "What?" Wyboo asks. "We can't hear you," Lucy adds. Exile, with his fur blowing in every which direction because of the modern day music, makes his way to the CD player, and shuts it off. "Hey!" Cody says, "We were just having fun!" "Now, back to the point," Hunter adds, "We need a different plan." Max then takes a quick peek at the net, and then raises his hand. "Yes, Max?" Pac asks. "Um, Mr. Hunter, I was thinking, that if we put a Rover in this net, and sorta tossed it up to that catwalk, then we could, maybe, track them down?" "That's a pretty good idea," Lucy says, "But why do we even need a net?" "In case someone, might, see the Rover fly up," Max replies. "Good idea," Hunter says, "So, we obviously need the lightest Rover to head up there."!
Everyone then looks at Maxine. "Aw, rats!" Maxine says. Maxine then walks over to the net, and hops on it. "Roll her up!" Lucy says. The Rovers then roll Maxine up into the net, until all we see is the net. "Now, the strongest Rovers should toss her up," Hunter instructs. "Where's Jeffy when ya need him?" Lizzie asks. Exile, Wyboo, and Hunter then step forward, being the strongest Rovers (minus Shag, who's back at home). The three then lift Maxine, and right as they are about to toss her, we head back to headquarters, where we see the newest Rover plane, the Rescue Plane, a plane in the shape of a dog and painted as a dalmation. We then go inside, and see the Ocean Rovers and Sea Rovers inside headed to track down the lost Rover parents. "So, where we going first?" Clark asks the head hancho, who, in this case, is Saturn. "Why don't we go to Cleveland first," Saturn says, "The parents of Spirit and Buddy live there. But what's with Cody's parents? Very local. Weird huh?" "Very," Buckster says, "Maybe they're related or something." "Related Rovers?" Saturn asks, suprised at the question. "Mars and Jeff," Mercury replies, proving Buckster correct in 3 words. "That's true," Saturn replies, "But at least they were the same breed. We have a mutt, a golden retriever, and a...golden retriever too." "See," Mercury adds, "Cody could be Spirit and Buddy's son. Maybe that's what very local means, since both of them are Road Rovers. He just has traits mainly from Buddy's side." "And he has mainly traits Spirit has too," Saturn says, "He's a little more agressive, but he's always friendly and very acceptive. So they could be related after all." We then see the plane flying past the Cleveland skyline, as they begin to think of anything to help them find the lost Rovers. "Can't you guys see?" Buckster asks, "This is hopeless!" He then angrily opens a drawer and pulls out a phone book, "Why don't you call 4-1-1. Maybe they list dogs now!" But, as he shakes the phone book, a sheet of paper comes out of it, like a computer!
sheet of paper. As it falls to the ground, Buckster picks it up, and reads. "Cody wrote this," he says, "This must have been his phone book before they put it in the new plane." Saturn takes the sheet right out of his hands, and begins reading. She then looks up, and smiles. "They're related allright," she says, "This is a copy of an e-mail he sent to his owner, telling him how he is." "So they know about him," Buckster says. "Maybe," Saturn says, "Maybe not. This isn't a reply letter. This is the first letter sent between owner and pet by Cody and his old owner." "Probally the first letter sent between pet and owner anywhere!" Laura exclaims. Saturn then continues, "So their account could have been deleted long ago. Shake the book again Buckster." Buckster then shakes the book again, and no papers come out. "She might be right," Buckster replies. "Any name on the sheet?" Clark asks, studying the phone book over Buckster's shoulder. "Yes, the Grado family," Saturn replies. Buckster then turns and turns, until he reaches Grado. There is only one family listed, to their happiness. "Samuel and Penny Grado," Clark says, "1001 Penbrooke Drive." Mercury, the pilot, then studies a map of Cleveland, and finds Penbrooke Drive, located in north Cleveland, right near Lake Erie. "We'll be there in a flash," Mercury says, as the plane heads in the direction of Penbrooke Drive. Suddenly, we see an elderly couple out on a porch drinking limonade. They then drop their limonades, as the Rescue plane lands in their backyard. As they watch it fall, they notice the Rover insignia. "These aren't bad guys," the man says, as the plane lands. The Rovers then exit, and Mercury says, "Sorry for the mess." Spirit then walks up to them, pulls out a picture of Cody, and in a mysterious voice says, "Do you remember this dog?" "Cody!" they both explain. The lady then starts crying, and she asks, "Is my baby allright?" "Yes, he's fine," Clark says, "How did you get Cody?" "Cody was one of three dogs we had," the lady says. "Were the oth!
ers named Spirit and Buddy by chance?" Buckster asks. "Why yes," the man adds, "Spirit was our own. But we discovered Buddy off the streets one day. And then, one day, Buddy disappeared. It was horrible. But, we know it wasn't his decision to leave. He wouldn't have left when Spirit was pregnant with Cody. He was kidnapped." "And what happened to Cody?" Mercury asks. "Same thing," the man says, "We were at a pet show one day, and while we were showing off Spirit for the competiton, he was stolen right out of his cage. We've had the worst luck with our pets." "Except for ol' Sunny and Bandit. They've lived a long, long live. Happy to still have them around." "Are they related to Spirit or Buddy or Cody?" Saturn asks. "Why yes," the man replies, "They're Spirit's parents!! We never met Buddy's mummy and daddy. We think he may have been born a stray." "Would you mind coming along with us?" Saturn asks. "Why no," the lady asks, "As long as you have some good limonade on board." "Sure do," Saturn says, "Homemade." "Scrumpscious!" the lady says, smacking her lips. "And we need your dogs to come along too," Buckster says, "To make this a true family reunion." "Family Reunion," Saturn says, "What an appropriate name!" The lady then whistles, and Sunny (border collie) and Bandit (mutt) enter the plane with them at the back of the plane. We then head back to the front, where Mercury isn't sure of what to do. "I mean, should we just leave without finding Buddy's parents?" he asks. "We could always try," Saturn says, "But we have as much info about his parents as we have about the Lion King sequel." "Even less," Mercury adds, "At least we saw a preview about that." "Good point," Saturn says. "So, what should I do?" Mercury asks. "We'll go back to headquarters later and see if we can get any information on his parents," Saturn says, "That's our only choice, unless anyone else has a better idea." The Rovers then all shake their heads "No." "Then we're off," Mercury says, "But to where now? We still have tons of places t!
o go. Oh, the places we'll go! Oh, all the faces we'll see!" "Yeah, hopefully they won't be ugly," Clark says, "I'm just, well, a little, single. Maybe Julia has a sister or something." The Rovers then chuckle, as Clark blushes. He then says, "Hey, she looks good!" "Then why don't you ask her out?" Saturn asks. "Wel, I mean..." Clark says, embarrassed and confused. "You think she'll say no, don't ya?" Laura asks. Clark, highly embarrassed now, says, "Yeah." "I tell you what," Saturn says, 'When we meet Julia, and hopefully come back with her parents, we'll let you say that you tracked them down for her. Then she'll like you." "But I'm not suprised that he thinks she'll say no!" Buckster says, laughing out loud. Clark then walks back to the back, more embarrassed than he's ever been, but he gives a little nod to Saturn, happy about her idea. Meanwhile, Mercury finally decides where to go, "Put on your mouse ears and quack like Donald. We're headed to Orlando!" As he says this, Buckster, to be smart (not as in intellegent but as in smart-aleck) puts on a pair of Mickey Mouse ears and starts to quack like Donald. Laura then knocks off his ears, and tells him, "Stop trying to show off for them." Buckster then blushes, very embarrassed, and follows Clark to the back of the plane. "Geez, it's like trying to get someone to watch Waynehead up here," Saturn says, "You can't stay there and watch it!! You have to get up and go somewhere to save your sanity!!" "You could say the same about listening to modern day music," Mercury says, "Yeesh. Those singers have the brains of a newborn giraffe." "Reminds me of that Buckster fellow," Saturn says. "Naw, Buckster's smart," Laura says, "But he's mostly a smart-aleck. Still, Pac always keeps him and Clark straight. Pac's a great leader." Hearing her say Pac's name lovingly, they realize that she has a crush on him. "Geez, what is this? Dates 'R Us?" Mercury asks. "Well, what do you mean?" Laura asks, startled. They then gaze at her, knowing her secret.
The Reunion Continues...